# Input
## Reaction energies, computed (isolated molecules, 298.15 K, machine-learned potential, ±3 kJ/mol)

reaction                                                                                                                            reaction enthalpy (kJ/mol)  Gibbs energy of reaction (kJ/mol)  log10 K
CN(C)c1ccc2nc([N+](=O)[O-])[nH]c2c1 + chlorine (ClCl) -> CN(CCl)c1ccc2nc([N+](=O)[O-])[nH]c2c1 + hydrogen chloride (Cl)             -137                        -131                               23.0
CN(C)c1ccc2nc([N+](=O)[O-])[nH]c2c1 + nitric acid (O[N+](=O)[O-]) -> CN(C)c1cc([N+](=O)[O-])c2nc([N+](=O)[O-])[nH]c2c1 + water (O)  -103                        -98                                17.1
COC(=O)N1CCC(N)C1 + chlorine (ClCl) -> COC(=O)N1CCC(N)(Cl)C1 + hydrogen chloride (Cl)                                               -149                        -145                               25.4
COC(=O)N1CCC(N)C1 + chlorine (ClCl) -> COC(=O)N1CCC(N)C1Cl + hydrogen chloride (Cl)                                                 -142                        -140                               24.5
CCN(C)C(=O)CS(C)(=O)=O + chlorine (ClCl) -> CCN(C)C(=O)CS(=O)(=O)CCl + hydrogen chloride (Cl)                                       -95                         -92                                16.1
CCN(C)C(=O)CS(C)(=O)=O + methane (C) -> CCN(C)C(C)=O + dimethyl sulfone (CS(C)(=O)=O)                                               13                          3                                  -0.5
C#CC(C)CNC(C)=O + chlorine (ClCl) -> C#CC(C)C(Cl)NC(C)=O + hydrogen chloride (Cl)                                                   -127                        -124                               21.7
C#CC(C)CNC(C)=O + water (O) -> C#CC(C)CN + acetic acid (CC(=O)O)                                                                    26                          22                                 -3.8
BrC(=CC1CC1)C1CC1 + chlorine (ClCl) -> ClC1CC1C(Br)=CC1CC1 + hydrogen chloride (Cl)                                                 -117                        -114                               20.0
BrC(=CC1CC1)C1CC1 + hydrogen bromide (Br) -> BrC(C1CC1)C(Br)C1CC1                                                                   -66                         -18                                3.1
CCOC1CC(C)CC1Oc1ccc2nncnc2c1 + chlorine (ClCl) -> CCOC1CC(C)CC1Oc1ccc2nnc(Cl)nc2c1 + hydrogen chloride (Cl)                         -119                        -114                               20.0
CCOC1CC(C)CC1Oc1ccc2nncnc2c1 + nitric acid (O[N+](=O)[O-]) -> CCOC1CC(C)CC1Oc1ccc2nnc([N+](=O)[O-])nc2c1 + water (O)                -91                         -85                                14.9
CC(C)(C)Cc1cccc(N=[N+]=[N-])c1 + chlorine (ClCl) -> CC(C)(CCl)Cc1cccc(N=[N+]=[N-])c1 + hydrogen chloride (Cl)                       -124                        -119                               20.9
CC(C)(C)Cc1cccc(N=[N+]=[N-])c1 + nitric acid (O[N+](=O)[O-]) -> CC(C)(C)Cc1cc(N=[N+]=[N-])ccc1[N+](=O)[O-] + water (O)              -115                        -107                               18.8
Cc1ncnn1COC(C(N)=O)N(C)C + nitric acid (O[N+](=O)[O-]) -> Cc1nc([N+](=O)[O-])nn1COC(C(N)=O)N(C)C + water (O)                        -97                         -88                                15.5

# To do
Count the lines further up that hold "nitric".

# Result
4


This is going to sound mean, but it's truly intended with love:

The Team Fortress character videos pretty much cemented Valve as Pixarian in my mind. Always subtle and overt in just the right ways.

Step 1: Cut a hole in that box...

True, though I bought the PS3 version solely because I get the PC version for free, so I wonder if they'd throw us a bone and give us the code early.

Truly, this is the era of put twitter name into something and get something out:

Heh, totally agreed, though I must say I have found that playing my 3ds while it's in the Nintendo charging cradle is pretty darn comfortable. Makes the whole thing feel like a boxy 360 controller.

The retro and CE stuff look awesome but I dunno about the newer stuff, looks like it'll be really hard to play the new Pac Man with 3d on, irrespective of the quality of the game.

Sorry, it's 0344-9278-1556

Got SS4, and Ghost Recon. Reply if you want me to add you too!

Can't wait. I'll be the guy wearing the shirt that looks just like my icon!

I can't wait!

Interestingly I'm much more prone to finish games now post-college than I was when I was still in college (I doubt going to engineering school helped, it pretty much eliminates your free time.) Luckily my wife is also a gamer so she indulges and participates in my hobby, which surely helps.

Mechanically, Gameloft isn't that awful at making iOS games, they're just ethically abhorrent. Get these devs on some original IPs and see what they can do, because this shit reminds me of people who put more work into cheating on a test than actually learning the material.

It speaks to the awesomeness of Demon's Souls that getting almost anything productive done in that game filled me with the same thrill as (finally) beating the I Wanna Be The Guy level in Super Meat Boy. Can't wait to see what they have in store for the next one.

@Veit: Luckily I live near one of the four Mile High Comics we have here in the Denver Metro area. I don't visit often, but whomever does their ordering has awesome tastes as I have found several interesting non-comic-related art books and such there.

If you think a bit about the BIT.TRIP series, it makes sense that it returns to the beginning. I have no doubt they have some tricks up their sleeves, but the point this crazy series was to act as a survey of gaming styles and trends over the years. If you view BEAT as the 70s all the way through FATE as the

@sp00nix T-5: Then the price becomes 22.35 instead of 20?

@Spiffyness: If I could get my Boston Terrie to hold a pipe in its mouth, I'm pretty sure he could pass for Gaffigan's twin.

Split between my current gen systems plus MAME cab and my old TV upstairs with a buuunch of retro systems. My wife, saint that she is, say Tetris'd something like 18 systems in that teensy TV stand.

The booze vending machine in the b hotel Ikebukuro had whiskey in a can for sale. My wife and I tried it on our last trip out there last summer. Not bad, not great.